Given.
+++
# Deprotonation enthalpies, calculated (gas phase, 298.15 K, ±0.02 eV)

## C#CCCc1ccc(C)cc1

ion formed: atom, deprotonation enthalpy (eV)
- [C-]#CCCc1ccc(C)cc1: C, 16.396

## CC(=O)OCOC(=O)c1cccc(CO)c1

- [CH2-]C(=O)OCOC(=O)c1cccc(CO)c1: C, 15.649
- CC(=O)OCOC(=O)c1cccc(C[O-])c1: O, 15.777

## CCCNC(=O)CCl

- CCC[N-]C(=O)CCl: N, 15.396
- CCCNC(=O)[CH-]Cl: C, 15.936

## N#CC(CC=O)N=O

- N#C[C-](CC=O)N=O: C, 13.562
- N#CC([CH-]C=O)N=O: C, 14.647

## C#CC1CCC(F)C(N)C1

- [C-]#CC1CCC(F)C(N)C1: C, 16.161
- C#CC1CCC(F)C([NH-])C1: N, 16.722

## NC1CCC(C=O)C1

- NC1CC[C-](C=O)C1: C, 15.756

## Cc1nc2ccc(Cl)cc2[nH]1

- Cc1nc2ccc(Cl)cc2[n-]1: N, 14.587

## NCCSC[N+](=O)[O-]

- NCCS[CH-][N+](=O)[O-]: C, 14.842

## O=[N+]([O-])c1ccc2c(-c3ccccc3)c[nH]c2c1

- O=[N+]([O-])c1ccc2c(-c3ccccc3)c[n-]c2c1: N, 14.295

## CO[SiH2]B(O)O

- CO[SiH2]B([O-])O: O, 15.287

* * *

Calculated conformers (isolated molecules, atoms numbered as in the SMILES, hydrogens last, ±0.004 eV)

OC[C@H](C[C@@H]1CO1)Oc1ccccc1:

conformer,shape,ΔE (eV)
1,H15-O1-C2-C3 81°; O1-C2-C3-C4 -52°; C2-C3-C4-C5 -51°; C3-C4-C5-C6 148°; C2-C3-O8-C9 -159°; hydrogen bond O1-H···O7 2.05 Å,0.000
2,H15-O1-C2-C3 -52°; O1-C2-C3-C4 -177°; C2-C3-C4-C5 84°; C3-C4-C5-C6 140°; C2-C3-O8-C9 -161°,0.041
3,H15-O1-C2-C3 58°; O1-C2-C3-C4 53°; C2-C3-C4-C5 56°; C3-C4-C5-C6 134°; C2-C3-O8-C9 -80°,0.083
4,H15-O1-C2-C3 -56°; O1-C2-C3-C4 -175°; C2-C3-C4-C5 -62°; C3-C4-C5-C6 -89°; C2-C3-O8-C9 -164°,0.088

O=C1CC[C@H](C(F)(F)F)C[C@H]1S:

conformer,shape,ΔE (eV)
1,C4-C5-C6-F7 59°; C10-C11-S12-H21 -178°,0.000
2,C4-C5-C6-F7 178°; C10-C11-S12-H21 57°,0.063
3,C4-C5-C6-F7 58°; C10-C11-S12-H21 -67°,0.072
4,C4-C5-C6-F7 -178°; C10-C11-S12-H21 175°,0.110
5,C4-C5-C6-F7 -67°; C10-C11-S12-H21 143°,0.133

O=C1CC[C@H](C(F)(F)F)C[C@@H]1S:

conformer,shape,ΔE (eV)
1,C4-C5-C6-F7 178°; C10-C11-S12-H21 -122°,0.000
2,C4-C5-C6-F7 58°; C10-C11-S12-H21 59°,0.041
3,C4-C5-C6-F7 -178°; C10-C11-S12-H21 -148°,0.121
4,C4-C5-C6-F7 -179°; C10-C11-S12-H21 166°,0.201
5,C4-C5-C6-F7 -175°; C10-C11-S12-H21 -58°,0.229

O=S(=O)(c1c[nH]nn1)c1ccnc2cncnc12:

conformer,shape,ΔE (eV)
1,O1-S2-C4-C5 -4°; O1-S2-C9-C10 -125°,0.000
2,O1-S2-C4-C5 -19°; O1-S2-C9-C10 -10°,0.151
3,O1-S2-C4-C5 -2°; O1-S2-C9-C10 -116°,0.186

CCC[C@H](O)CBr:

conformer,shape,ΔE (eV)
1,C1-C2-C3-C4 -179°; C2-C3-C4-O5 -62°; C3-C4-O5-H16 -176°; C3-C4-C6-Br7 -179°,0.000
2,C1-C2-C3-C4 -60°; C2-C3-C4-O5 -57°; C3-C4-O5-H16 -177°; C3-C4-C6-Br7 -179°,0.013

COCC(=O)c1cccc([N+](=O)[O-])c1:

conformer,shape,ΔE (eV)
1,C1-O2-C3-C4 68°; O2-C3-C4-O5 -133°; C3-C4-C6-C7 -173°; C9-C10-N11-O12 -1°,0.000
2,C1-O2-C3-C4 67°; O2-C3-C4-O5 -134°; C3-C4-C6-C7 10°; C9-C10-N11-O12 0°,0.010
3,C1-O2-C3-C4 179°; O2-C3-C4-O5 -134°; C3-C4-C6-C7 -170°; C9-C10-N11-O12 0°,0.013
4,C1-O2-C3-C4 77°; O2-C3-C4-O5 -3°; C3-C4-C6-C7 -178°; C9-C10-N11-O12 3°,0.022
5,C1-O2-C3-C4 -173°; O2-C3-C4-O5 136°; C3-C4-C6-C7 -15°; C9-C10-N11-O12 177°,0.048
+++

Exercise.
Write out the material before this again, unchanged.

Solution.
# Deprotonation enthalpies, calculated (gas phase, 298.15 K, ±0.02 eV)

## C#CCCc1ccc(C)cc1

ion formed: atom, deprotonation enthalpy (eV)
- [C-]#CCCc1ccc(C)cc1: C, 16.396

## CC(=O)OCOC(=O)c1cccc(CO)c1

- [CH2-]C(=O)OCOC(=O)c1cccc(CO)c1: C, 15.649
- CC(=O)OCOC(=O)c1cccc(C[O-])c1: O, 15.777

## CCCNC(=O)CCl

- CCC[N-]C(=O)CCl: N, 15.396
- CCCNC(=O)[CH-]Cl: C, 15.936

## N#CC(CC=O)N=O

- N#C[C-](CC=O)N=O: C, 13.562
- N#CC([CH-]C=O)N=O: C, 14.647

## C#CC1CCC(F)C(N)C1

- [C-]#CC1CCC(F)C(N)C1: C, 16.161
- C#CC1CCC(F)C([NH-])C1: N, 16.722

## NC1CCC(C=O)C1

- NC1CC[C-](C=O)C1: C, 15.756

## Cc1nc2ccc(Cl)cc2[nH]1

- Cc1nc2ccc(Cl)cc2[n-]1: N, 14.587

## NCCSC[N+](=O)[O-]

- NCCS[CH-][N+](=O)[O-]: C, 14.842

## O=[N+]([O-])c1ccc2c(-c3ccccc3)c[nH]c2c1

- O=[N+]([O-])c1ccc2c(-c3ccccc3)c[n-]c2c1: N, 14.295

## CO[SiH2]B(O)O

- CO[SiH2]B([O-])O: O, 15.287

* * *

Calculated conformers (isolated molecules, atoms numbered as in the SMILES, hydrogens last, ±0.004 eV)

OC[C@H](C[C@@H]1CO1)Oc1ccccc1:

conformer,shape,ΔE (eV)
1,H15-O1-C2-C3 81°; O1-C2-C3-C4 -52°; C2-C3-C4-C5 -51°; C3-C4-C5-C6 148°; C2-C3-O8-C9 -159°; hydrogen bond O1-H···O7 2.05 Å,0.000
2,H15-O1-C2-C3 -52°; O1-C2-C3-C4 -177°; C2-C3-C4-C5 84°; C3-C4-C5-C6 140°; C2-C3-O8-C9 -161°,0.041
3,H15-O1-C2-C3 58°; O1-C2-C3-C4 53°; C2-C3-C4-C5 56°; C3-C4-C5-C6 134°; C2-C3-O8-C9 -80°,0.083
4,H15-O1-C2-C3 -56°; O1-C2-C3-C4 -175°; C2-C3-C4-C5 -62°; C3-C4-C5-C6 -89°; C2-C3-O8-C9 -164°,0.088

O=C1CC[C@H](C(F)(F)F)C[C@H]1S:

conformer,shape,ΔE (eV)
1,C4-C5-C6-F7 59°; C10-C11-S12-H21 -178°,0.000
2,C4-C5-C6-F7 178°; C10-C11-S12-H21 57°,0.063
3,C4-C5-C6-F7 58°; C10-C11-S12-H21 -67°,0.072
4,C4-C5-C6-F7 -178°; C10-C11-S12-H21 175°,0.110
5,C4-C5-C6-F7 -67°; C10-C11-S12-H21 143°,0.133

O=C1CC[C@H](C(F)(F)F)C[C@@H]1S:

conformer,shape,ΔE (eV)
1,C4-C5-C6-F7 178°; C10-C11-S12-H21 -122°,0.000
2,C4-C5-C6-F7 58°; C10-C11-S12-H21 59°,0.041
3,C4-C5-C6-F7 -178°; C10-C11-S12-H21 -148°,0.121
4,C4-C5-C6-F7 -179°; C10-C11-S12-H21 166°,0.201
5,C4-C5-C6-F7 -175°; C10-C11-S12-H21 -58°,0.229

O=S(=O)(c1c[nH]nn1)c1ccnc2cncnc12:

conformer,shape,ΔE (eV)
1,O1-S2-C4-C5 -4°; O1-S2-C9-C10 -125°,0.000
2,O1-S2-C4-C5 -19°; O1-S2-C9-C10 -10°,0.151
3,O1-S2-C4-C5 -2°; O1-S2-C9-C10 -116°,0.186

CCC[C@H](O)CBr:

conformer,shape,ΔE (eV)
1,C1-C2-C3-C4 -179°; C2-C3-C4-O5 -62°; C3-C4-O5-H16 -176°; C3-C4-C6-Br7 -179°,0.000
2,C1-C2-C3-C4 -60°; C2-C3-C4-O5 -57°; C3-C4-O5-H16 -177°; C3-C4-C6-Br7 -179°,0.013

COCC(=O)c1cccc([N+](=O)[O-])c1:

conformer,shape,ΔE (eV)
1,C1-O2-C3-C4 68°; O2-C3-C4-O5 -133°; C3-C4-C6-C7 -173°; C9-C10-N11-O12 -1°,0.000
2,C1-O2-C3-C4 67°; O2-C3-C4-O5 -134°; C3-C4-C6-C7 10°; C9-C10-N11-O12 0°,0.010
3,C1-O2-C3-C4 179°; O2-C3-C4-O5 -134°; C3-C4-C6-C7 -170°; C9-C10-N11-O12 0°,0.013
4,C1-O2-C3-C4 77°; O2-C3-C4-O5 -3°; C3-C4-C6-C7 -178°; C9-C10-N11-O12 3°,0.022
5,C1-O2-C3-C4 -173°; O2-C3-C4-O5 136°; C3-C4-C6-C7 -15°; C9-C10-N11-O12 177°,0.048

$" J & ,w iv t f A I ft; li'' IS r Kt & fft . ' if y fti MW, r ' BlJVH THE EVENING HERALD. KLAMATH FALLS. OREGON TtHWDAV, .UllfsT as, , TbeEvening Herald W. O. SMITH. Editor fttUtM daHy except Buaday ay hmU PsMlsMaa Couur or BuMtk ftlli. at US romrtk street. tend at tk wtoOM t DMMtk fttb. Ores, for tieasaatssloa tmroiga tlM ataus aa secoaeVcless attar. vkacriptkNi terns ky asail to aay ailianja tka Baited States: Oae year .. OMwatk TUESDAY, AIGVST 28. 101T Behld's Classified Ad vs. . ; x . FOR SALE WWWWWWW COUPLE WED AND EF SURPRIS RENDS KLAMATH SCHOOL TEACHER AND KMPLOVK OF R. E. BTBAHORX SUP AWAY TO YRRKA. WHERE THEY ARK QUIETLY MARRIED FOR BALK One Itt ton Federal truck in good condition; been used two Masons; one heavy draft team in Reed condition; ready for good hard work. Phone or write Trelchler-Peor-see, Inc. Medford, Ore. 25-6t FOR SALE Nice Astrakan apples, good Jell apples. Enquire at Learltts, Conger are. I3-t GOOD LUMBER WAGON for sale cheap. Inquire 1017 Main. 21-St FOR SALE Mets roadster In good condition. $125, cash. Call 1115 Crescent arenue or phone L. Tan, Palm Cigar store. 170. Earl H. Rush of Spokane, Wash., who is associated with Robert E. Strahorn. in surprising his friends here by the introduction of his wife. All unannounced, Mr. Rush and Mrs. Amidol Bussert motored over to Yreka, where they were quietly married the evening of July 17th. Duty calling Mr. Rush to Bend, the young couple spent their honeymoon on a trip to that place, and returned to Klamath Falls a few days ago, but the marriage was kept secret except among their most intimate friends until yesterday. Mrs. Rush Is employed as a teacher in the Klamath Falls city schools, and last year taught the Round Lake school. She was a student in Klam ath County high school, and as Ami dol Hulse spent her girlhood here. Soldiers Will Not Fight Forest Fires PATHETIC TRAGEDY AT OCCURS AT BKLLIXUIIAM shoot and to obey orders, but we are ' not going to take men from tho In tensive training they aro RcttlnK now ..-' .I...I- ..-... .1..... I.. 1A-....... . I iur uti'ir commit uui in riuuvu u send out Into places which the civilian Warden Elliott that the enlisted men i1IW niw.iv nii.i nn.i iunilil Hit now." be sent to fight tires, and It Is bcllev-! Tho men selected for tho Incondl- No soldiers wilt be sent to light for. est Ores in tfie state of Oregon. Adjutant General Whttfc positively , vetoed the suggestion of State Fire ed the government will back him up. The demand that the federal troops be sent to tight forest tires U preposterous,"declared Adjutant Gen eral White. "I am surprised that any officer of tho state of Oregon would even think of it. We must re member that this country Is at wnr.lfuct of Oregon timber wilt be undor and the business of a soldier Is to war surveillance. on the enemy, and not to take the' Reports received by local flro pa place of civilians In fighting fire. trol ofllclals show that no further fires "We have dispatched a number of h.io been started about the state, and troops for patrol duty to shoot Incen- with thu (Ire lighters on band It wilt diaries because they are trained to, be possible to soon control the flames. nry hunt left Saturday. Extra sup plies of gasoline ucte ordered hurried out for the motorojele men who were among thoso ordered out, and sub sistence supplies havo also been dis patched to the various points from which tho troops will work. Every BEI.I.1NQHAM, Wash., Aug. 2S. Manon lvorson, aged 6, was shot and killed by his brother Harry, aged S, while tho two were playing In their father's barn at Kvnrson, .Ktna policies am the standard. Ask Cliltroto for Hre, life, accident ami health mtrw. I5 STATEMENT OF THE FOR SALE 36 head Sherlock Lin coln rams, $35 per head. Wilson Brothers, Klamath Falls. 27-10 Mrs. J. G. Hunt and daughter, Miss Grace, who have anent an extended SuUU vacation at the Eagle Ridge Tavern. have returned, and are registered at the White Pelican hotel. 27-2t FOR SALE 120 acres brush land, 90 acres' Al land, 50 acres hillside pasture, on county road, half mile from new Strahorn railroad; small hack and barn. Only $15 per acre. FOR 8ALE 0-foot corner lot on new Shlpplngton paved roadSSBO, $35 cash, $8.75 per month; no inter, est, no taxes. This paving was paved ky the city.) FOR 8ALE 80 acres under irriga tion S miles from city ;thls prop arty was taken in on mortgage by outside bank, and can be had for 11,600; some terms. FOR HALE Most beautiful corner lot on high school hill. $11000; sewer in on property and two street paying pavements made. W. P. JOHNSON CO. Olff Main Stdeet I HAVE for sale a few Pore Blood Hhode Island Red cockerels and pullets, hatched from a strain careful ly selected for early winter laying; ready for delivery about October 1; $1.60 each. Pasture Right, 1,000 acres, including 300 acres marsh land green and growing until snow flies. $100. I will aslo sell my Registered Berkshire Boar, Winona Champion, Uh son of the famous Laurel Cham pion; comes from six successive gen. eratlons of prise winners; 2 years old; Is sire of large litters of rapid growing, perfect pork shaped pigs; easily worth $100; will sell to highest bidder op to September 10th. No bid under $50 will be considered. HAROLD S. TUTTLE Baraes Valley Postofflce Address, Lorella, Oregon. 38-lt When you have spring trouble, take It to the Klamath Auto Springs Works. There are no amateurs at the Klamath Auto Springs Works. eod Chllcote can And yoa a good home la the city or country. 18 NOTICE TO THE PUBLIC I am arranging to leave Klamath Falls for Marshfleld, where I will take care of another specialist's practice during his absence at the war. To anyone wishing my services, I will announce that I will be here until this doctor is called to the army, probably on the first or middle of October. I would very much appreciate having all persons knowing themselves to be Indebted to me to call and settle their accounts. 25-tf DR. F. M. WHITE. CEX5 Klamath Lodge No. 137, 1. O. O. F., meets Friday night. F. B. Bremer, N. O., Nate Otterbeln, Secretary. Ewauna Encampment No. 46, I. O. 0. F., meets Tuesday night, R. A. Emmitt, C. P., L. J. Bean, Scribe. s FOR RENT FURNISHED APARTMENTS at the Oregon House, 627 Klamath are. FOR RENT Furnished room, Clair moat. 27-6t HELP WANTED WANTED Competent girl for gen eral housework. Write or telephone Mrs. J. M. Bedford, Klamath Agency, Oregon. 28-3t WANTED Several teams to haul lumber from mill near Fort Klam atb,to Cblloquln, at $4 per thousand feet., See Marlon Nine at Hotel Hall .or Inquire at Wocus Bay ' Lumber ' company at Fort Klamath..' Job will last until winter sets in. 22-6t HOUSTON'C Metropolitan Annmeats J Confidence Renewed By New Russian Loan LONDON, Aug. 28. Press cable grams from Washington, stating that the United States Is making nn addi tional loan of $100,000,000 to Rus sia aroused much optimistic opinion both in and out of official circles as to the real situation In the new republic. The belief was widely that the United States government, with its far reaching sources of In formation, would not thus Increase her loans to Russia to the great sum of $27r., 000,000 unless there were as. snrances that the world's newest re public wilt bo able to weather sue- expressed jcessfully the storms. Girl At Work in Munition Shop i i aasssssssssssssssssssssTSlP?Se jtsssBssssssssssi First State and Savings Bank of Klamath Kails, county of Klamath, Stato of Oregon, showing tho amount standing to the credit of every depos itor July 1, 1917, who hns not made a deposit, or who hns not withdrawn any part of his deposit (commercial deposits), principal or interest, for a period of more than seven (7) years Immediately prior to said date, with the name, last known place of resi dence or postofflce address of such depositor, and the fact of his death. It known. Name of Depositor Amount Connolly, John ". Klamath Falls, Oregon, Glllman, Ruby Klamath Falls, Oregon. Jones, John Klamath Falls, Oregon. Hughes, James H Klamath Fulls, Oregon. Hlpes. W. F. Klamath Fulls, Oregon. Mekeljohn, T. W Klamath Falls, Oregon. Purcell, Marcus Klamath Falls, Oregon. Smith, Annlo Klamath Falls, Oregon. Wlllnrd. II. E Klamath Falls, Oregon. Davenhlll, A. II Klamath Falls, Oregon. Emery, Jas i,$ Klamath Falls, Oregon. Cook, Geo .2:. .r.r. .01 .02 .40 .r.o .20 .00 .10 Klamath Falls, Oregon. . VAiisi'vX&53S V..-,. J HOUSTON OPERA HOUSE DARK WANTS: u-Woman to do housework Enquire First National Bank, 22-tf BOY 'WANTED Over 16, for steady work; not going to school. Star 'Drug Co. 14-tf i WANTED Several teams to haul lumber from mill near Fort Klam ath to Cblloquln, at $4 per thousand fast. See Marlon Nine at Hotel Hall or Inquire at Wocus Bay Lumber eoapaiiy at Fort Klamath. Job will last until winter sets In. 22-6t Auto springs made and repaired by the Klamath Auto Springs Works. Neva better. Ask the garage man. JJOajsaik Auto Sprimgs Works. eod STAR THEATER American Film Corporation Presents William Russell in "SOUL MATES" A gripping Drama of love and high finance, In Ave parts. A CUR COMEDY Starring Geo. Ovey TEMPLE THEATER J. Stuart BUrkton ft Albeit E. Smith Present Edith Storey and Antonio Moreno In "THE CAPTAIN OF THE GREY HORSE TROOP" A story of the Race Tragedy of the American Indian Big V Comedy "CHINKS AND CHASES" Single Reel ADMISSION TEN CVNTS The woman in the munitions plant has come to the United States, and here she is. This photograph was taken In one of the largest plants where thousands of rifles are being made for the soldiers of the National army, the regular United States army and the men of the National Guard. Many more young women Just like her aie employed in different parts of the plant ut work formerly performed by men. 22 1.C4 Currln, C. S 'Klamath Falls, Oregon. Scheneker, O. A Klamath Falls, Oregon. Tripp, Chas Klamath Falls, Oregon. Wilson & Klrkpatrick 1.96 Klamath Falls', Oregon. Wise, Roy R. 3,27 Klamath Falls, Oregon. State of Oregon, County of Klamath. ss: I, John Siemens Jr., being first duly sworn, depose and say upon oath, that I am tho cashier of the First State and Savings Hank of Klamath Falls, County of Klamath, Stato of Oregon; that the foregoing statement Is a full, true, correct and complete statement, showing the name, lost known residence or post office address, fact of death, If known, and the amount to the credit of each depositor as required by tlui provl slons of Chapter 148, of tho General Laws of Oregon, 1907, and Chapter 214, of the General Laws of Oregon, 1917. JOHN SIEMENS, Jr. Subscribed and sworn to before me this 11th day of August, A. D. 1917 L. W. MEHAFFEY, Notary Public for Oregon. My commission expires March 9, 1920 28-4-11-18 CAPITAL MAY UK CHANGED IN RUSSIA BEFORE LONG WASHINGTON, D. C, Aug. 28. The Russian provisional government has decided to abandon l'etrograd as the capital of Russia, according to re ports received here. It was said that the action was brought about by Ger man Influences in the capital, rein forced by the operations of the Ger man army In the north. At the same time advices received here contained suggestions of a series of plots to overthrow the Kerensky government. Based on one contingency, It was the view of the state department that Moscow will be made the permanent seat of the Russian government. The contingency is the reaching of an agreement at the conference, con vened in RusbIo, to prosecute the war vigorously and eliminate all talk of a separate peace. PHEASANTS COMMON SIGHT IN PORTLAND MERRILL OPERA HOUII MOTION PICTURM TUESDAY AND bUTUKDAYI MerriM, OieM PORTLAND, Aug. 28. The sight of a brilliantly plumed Chinese cock pheasant strutting about on a, well kept la'wn Is not an unusual sight In the suburban home districts of Port land. These birds are said to show a .marked partiality for dwellings near the habitation of man. Many broods of various kinds of game birds, notably the Chinese pheasant, are batched almost In the back yards of the suburbanites. "Splendid Lubricating Qualities" PAIGE McKInney-CoedMotorCo.,Phoenls "wt cannot speak too highly of the splendid lubricstiaaciuaU. ties of Zeroleae." WINTON The Winton Co., San Franclne "We UN Zeroleae exteaelvety. It is gi viag Mtirs satltftctioa." CHEVROLET J. W. Ltavitt a Co., Lu Angela "Zerokna Is our choice for Chevrolet cars." FORD Fahy-Attcitwry Silct Co., Lot Angelci "settled oa Zero- lene after extensive teeth" ZERO LENE The Standard QU fa Motor Cars Endorsed by Leading Car Distributors -because the record of thefa 'tervkeiUpirtmeBtt show Out Zeroleae, correctly refined from Celifortiis aiphak-baM ji 1.sSl Dealrn everywhere aod it our term unions. STANDARD OIL COMPANY (ClJfcuU) rwtrteun, CrlM llfiy-Uur I. umcL 1 ill fctmwuitti. SINE TEA TURNS GRAY HAIR DARK IT'S GIUXDMOTIIKIt'rt RECIPE TO llltlNti HACK COLOR AMI I.UN THE TO HAIR You simply damp,, uiush with it .na.V That beautiful, even shade of dark, glossy hair can only tie hud hy brew ing n mixture of Hngn Tea and Sul phur. Your hair Is your charm. It makes or umrs the faro. When It failed, turns gray or Hlreaked, Just nu application or two of Sago and Sul phur enhances Its appearance it hun dred fold. Don't hother to prepare the mix ture: ou can gut this fatuous old ri'di'o improu'd by tho addition of other ItiKicdlents for fiO routs a largo liottlo, all roady for 11 no. It Is called U'M'th'n Sago and Sulphur Compound, This can always bo dopondotl upon to tiring bark tho natural color and lus tre of )our hair. Everybody uses "WyotliV Sage and Sulphur Compound now tiucause It darkens so naturally and evenly that nobody can tell It has lieon ap plied, or son oruHh with it ,, rn llit-nntrli Mm I,. 1. . .. M ''Hi strand at it time; hy inornlne.i, hair hns disappeared, ms V. . ". other application , IwonH fully dark nml i.n. ......... ... l trims. Tills rondy.tii... ,' "' Is a delightful ton,., ' "JI thoso who desire .ii.ri. .... " youthful iiiiiuviriiii i tended for thu cure. mlii..,1?' prevention of dlKen-o, Ad ' DULL. SPLITTING, SICK HEADACK Dr. Jams Headache FmraJ ww wuuv -iu cetiii 1 You take a Dr t.t Powder bjiiI In liut . 1 your head cloara and all tmSS1. and surest relief for Imsditki.! uesa wsubiuw anniiiiia racking. HenT eontrona to ti,1 store ami get . dim maZ) r'V"r,nr ? "? iwJli' Powdern thvu there will bt T NMiit-iierni 'if .eft vLsBBBBBBBBBBBBBBTSBBBk'Ql ' ssssssssssssssssaa3lnt sfssssssssssl ECONOMIC AND AfLTAHVJ Pff EPA REDNESS THE UNIVERSITY OF OREM In eeWltlen e ceaeelete ceereee lei itewtlay eeleatJfle eSateetle. etlere ImN ertlMMa MIUTARV 0RILL, DOMESTIC fcCrtXCt IUTTS) SJID CUMMIRCI ftea fer effective) future eervlee. Yew etejfei neeSelt. S)iKllerfreeUliiatrjt4bn4liNta,,Tai the Strain fer feece r Wer" im4 "The Weewi ea Mre University." AeMraee Restatnr, UMIVERSITY OF OREIOI. Enm, iVsja "Business More Than Ordinary" Production is .steadily on the increase. The market for our goods is world-wide. American workmen are becoming increas ingly efficient. Labor is steady. Wages are good. These are the conditions'' upon which America bases its hope for more than "busi ness as usual." Commercial interests will find in this Insti tution the maximum of helpful co-operation. First State & Savings Bank KLAMATH FALL& OREGON I HH wm)Mmmmmmmmv SeaMaaMiMWi August 21, 1917. TO THE I'UDI.IC: Wo wish to announce- that on and after Soptcnitier 1.1917, the W. P. Johnson company, G1S Main streot, will do a genoral real estato business. When you wish to buy, sell or exchange city or jj fnnntv i...n..... ...... . .. .., i.uh( we win bo glad to act as your agent, m and feel that with our wide acquaintance, knowledge of local conditions and fine office equipment, we are. In a position to serve you well. We are, Very reip ectfully youn W, P. JOHNSON COMPANY. JOEL T. WAIID. Sale. Manager. isar MBwr ' SSMfc. .'..;'... jlvij? flTiAK